Given:
+++
Calculated tautomers (gas phase, 298.15 K, ±0.6 kcal/mol):

tautomer A: tautomer B | ΔH (A to B) (kcal/mol) | ΔG (A to B) (kcal/mol)
NCN=C(O)c1cccc(O)c1: NCNC(=O)c1cccc(O)c1 | -11.1 | -11.7
NCN=C(O)C1=CC=CC(=O)C1: NCNC(=O)c1cccc(O)c1 | -29.3 | -29.1
NCNC(=O)C1=CC=CC(=O)C1: NCNC(=O)c1cccc(O)c1 | -18.5 | -17.7
NCc1cccc(C(O)=NCBr)c1: NCc1cccc(C(=O)NCBr)c1 | -12.3 | -12.5
NCc1cccc(C(O)=NCC2CC2)c1: NCc1cccc(C(=O)NCC2CC2)c1 | -13.8 | -14.0
NCc1cccc(C(O)=NCCO)c1: NCc1cccc(C(=O)NCCO)c1 | -12.7 | -12.9
NCc1cccc(C(O)=NCO)c1: NCc1cccc(C(=O)NCO)c1 | -13.5 | -13.7
Nc1cccc(C(O)=NCC2CC2)c1: Nc1cccc(C(=O)NCC2CC2)c1 | -14.0 | -14.0
+++

Exercise:
Starting at the line with "298.15 K,", write out the rest of the lines above.

Solution:
Calculated tautomers (gas phase, 298.15 K, ±0.6 kcal/mol):

tautomer A: tautomer B | ΔH (A to B) (kcal/mol) | ΔG (A to B) (kcal/mol)
NCN=C(O)c1cccc(O)c1: NCNC(=O)c1cccc(O)c1 | -11.1 | -11.7
NCN=C(O)C1=CC=CC(=O)C1: NCNC(=O)c1cccc(O)c1 | -29.3 | -29.1
NCNC(=O)C1=CC=CC(=O)C1: NCNC(=O)c1cccc(O)c1 | -18.5 | -17.7
NCc1cccc(C(O)=NCBr)c1: NCc1cccc(C(=O)NCBr)c1 | -12.3 | -12.5
NCc1cccc(C(O)=NCC2CC2)c1: NCc1cccc(C(=O)NCC2CC2)c1 | -13.8 | -14.0
NCc1cccc(C(O)=NCCO)c1: NCc1cccc(C(=O)NCCO)c1 | -12.7 | -12.9
NCc1cccc(C(O)=NCO)c1: NCc1cccc(C(=O)NCO)c1 | -13.5 | -13.7
Nc1cccc(C(O)=NCC2CC2)c1: Nc1cccc(C(=O)NCC2CC2)c1 | -14.0 | -14.0

Regulatory Reform in the 118th Congress: Separation of Powers Restoration Act
The separation of powers is a key aspect of American government. To decentralize power and ensure checks and balances, the Founders divided the federal government into three branches – legislative, executive, and judicial – with distinct and independent powers. The legislative (Congress) writes the laws, the executive (regulatory agencies) administers the laws, and the judicial (Supreme Court) interprets the laws.
In recent years, however, the separation of powers has been undermined by Congress’ overdelegation of legislative powers to regulatory agencies in the executive. The separation of powers has been further degraded by the Supreme Court’s abdication of judicial review through Chevron and Auer deference, by which the Court grants agencies the ability to interpret the laws. This is properly the judiciary’s job.
Together, delegation and deference to regulatory agencies in the executive branch have enabled a massive expansion of administrative power at the federal level. Contrary to the ideals of the American founding, regulatory agencies now have control over wide swathes of our economy and society.
The continued growth of the size and scope of the bureaucracy is exactly what the Separation of Powers Restoration Act (SOPRA) tries to stop and prevent.
The legislation, introduced by Representative Scott Fitzgerald (R-WI) earlier this year, would amend the Administrative Procedure Act to require courts to conduct a de novo (from scratch) review of all relevant questions of law and regulation when they are called into question. This would help restore constitutional order and reassert Congress’s role in writing the laws and the Court’s job in interpreting them.
The House bill has 12 cosponsors. Companion legislation in the Senate was most recently introduced by then-Senator Ben Sasse (R-NE) in 2019.
While the bill would do much to strip unjustified power from unelected bureaucrats, some improvements can be made. As noted by former CEI Senior Fellow William Yeatman:
… there is the possibility that the bill could lead to significant increase in workload for the judiciary. In the event SOPRA becomes law, Congress should be prepared to invest in Article III resources if it becomes apparent that courts are strained. For about $100 million annually, the judiciary could hire another 36 appellate judges and 140 district court judges, plus the accompanying clerks and assistants. That’s chump change as far as the federal budget is concerned.
Nevertheless, it is worth noting that SOPRA was included in a larger regulatory reform measure, the Regulatory Accountability Act, introduced this year by Representative Beth Van Duyne (R-TX). Stay tuned for further CEI analysis of this bill and all the other pieces of legislation included in it.
As we said in a 2016 CEI-led coalition letter supporting SOPRA:
Millions of Americans are suffering under the weight of burdensome regulation, and often find themselves unable to challenge effectively unjust rules as a result of these judicial doctrines. SOPRA is one of the ways in which we can lift this oppressive burden from their backs.
This post is part of an occasional series looking at regulatory reform bills in Congress. Previous posts cover the REINS Act, the GOOD Act, the Less Is More Resolution, the Article I Regulatory Budget Act, and the ALERT Act.